== Data ==
=====
## Conformers of C#CC[C@H](F)c1ccccc1, computed (gas phase, atoms numbered as in the SMILES, hydrogens last, from a machine-learned potential, ±0.004 eV)

| conformer | shape | relative energy (eV) |
| --- | --- | --- |
| 1 | C2-C3-C4-F5 -173°; C3-C4-C6-C7 -98° | 0.000 |
| 2 | C2-C3-C4-F5 -64°; C3-C4-C6-C7 95° | 0.024 |
| 3 | C2-C3-C4-F5 65°; C3-C4-C6-C7 -85° | 0.034 |
=====

== Task ==
Write out the line further up that has "C2-C3-C4-F5 65°;".

== Answer ==
| 3 | C2-C3-C4-F5 65°; C3-C4-C6-C7 -85° | 0.034 |

Saturday, 25 October 2014

Newton Pool and Newton Point

Leaving Lowick in a howling gale the decision was made not to take the scope on the planned day's bird-watching. As usual ,the wrong decision!

First call was Newton Pool where we had the hide to ourselves,and from which we enjoyed great views of Whooper Swans,Teal, Gadwall , Shoveller, Pintail ,Grey Heron plus a couple of dozen Grey Lag Geese.
Heading North along the coastal path we stopped for lunch at Newton Point,sheltering on the rocks from the strong offshore wind.Out to sea,among the gulls,Gannets and Cormorants our attention was drawn to two birds heading in from the sea,one harrying the other.It soon became clear that the gull was a Herring Gull whilst its weary victim ,probably just arriving from Russia ,was a Short Eared Owl which drew perilously close to the swell ,before thankfully landing unsteadily on the rocks on Snook Point which were gradually being covered by the incoming tide..

Continuing North we then stopped at Snook Point,our attention drawn by 300+ Golden Plover,amongst which there were Turnstone,Oyster Catcher and Redshank. Out in the bay were two Red Throated Divers.

Walking a little further North we were relieved  to see when  the Short Eared Owl,looking slightly more perky,having made it to the dunes arose from almost under our feet to head up the coast.

Saturday, 18 October 2014

Bittern sweet

Bittern sweet
We had an early morning walk around Branton Ponds today to see if the Slavonian Grebe was still there. Whilst searching the east pond we moved down to an area of Bullrushes, no sign of the grebe but much to our astonishment a Bittern flew up in front of us and proceeded to flap awkwardly around the pond chased by a group of Black Headed Gulls, it eventually flew over trees in the direction of the west pond and was lost from sight. We had no further views but it may have landed in a dense area of reeds at the far end or it may have just kept on going, whatever happened to it this is yet another new bird for the ponds and the second new one in a week.
From the ponds we went on an unusual twitch in the form of a Death's Head Hawkmoth at Howick village hall, provided by Stewart Sexton and much appreciated by the assembled crowd.
This is all just too much to take in,I shall have to go and have a lie down in a darkened room, and as a footnote the Slav was seen again on the east pond later this morning.

Wednesday, 15 October 2014

Grebe heaven

Grebe heaven
As usual we were out for our early morning dog walk around Branton Ponds, the air was still and clear, the sun had just poked over the horizon and the ponds were alive with autumn birdlife. Teal squabbled near the reedbeds and Wigeon numbers are building each day with their distinctive calls,and 3 Water Rail belted out their pig like squeals from the rushes.
As has been the case all year Little Grebe numbers have risen to almost plague proportions with at least 13 individuals on the ponds at the moment. The Great Crested Grebes are still there but in diminished numbers ( only 4 at the moment) even they will disappear at the first sign of a freeze over, today however they were joined by something much more interesting in the form of a winter plumaged Slavonian Grebe, it's contrasting black and white plumage with stunning white cheeks and straight rather than upturned bill gave us a new bird for the site and one which is remarkable bearing in mind the ponds are at least 12 miles inland.

A Day on the East Lothian Coast

Together with three other Bird Club Members,a decision was made to head North of the Border for a change as some research suggested there may be some interesting sightings in the Torness area.

First stop,Thorntonloch ,and a walk along the sunlit beach provided the usual Dunlin, Ringed Plover and Herring,Black Headed and Common Gulls ,both adult and juvenile.Out to sea ,among the heavy swell,Gannets fished.
Next stop was the small woodland near the Visitor's Car Park at Torness where a Booted Warbler had been reported daily.A small group of birders were seen through the trees but the problem was crossing the fence bearing in mind the 21 year old artificial hip of one of our group.After some manhandling some progress was made but the sight of three women apparently trying to bundle a large object somewhat unceremoniously over the perimeter fence must have raised some alarm as a Police car swept in  and stopped to get a closer look!Leaving Colin dangling uncomfortably half over the fence we waved and smiled apologetically at the Police who drove off  realising we were possibly mad but not bad!.
Our efforts and our companion's discomfort were rewarded by superb views of a very active,obliging Booted Warbler which we observed for a good 20 minutes before it flew out of sight in the woodland.A first for us all!
Next stop Skateraw,and a walk around the Power Station and out to the pier.The wind was strong and the sea rough so  there was little to see apart from Eider,Gannet,Cormorant and Pied Wagtail.
A good  day out but made special by the Booted Warbler!
Looking at the day's recorded sightings later it appeared we missed a Siberian Stonechat,which we must have driven past and which was spotted by more experienced birders!